**Given**
/*
# Crystal structures (calculated, machine-learned potential, ±0.05 eV per atom)

### Ce7Ir3
Space group P6_3mc (No. 186), 20 atoms in the conventional cell
Cell: a = 9.981 Å, c = 6.232 Å
Ce ×2 at 0.6667 0.3333 0.5310; neighbours 3 Ir at 2.90 Å, 12 Ce at 3.53–3.91 Å
Ce ×6 at 0.8738 0.7476 0.7585; neighbours 4 Ir at 2.88–3.53 Å, 11 Ce at 3.61–3.85 Å
Ce ×6 at 0.4624 0.9249 0.5459; neighbours 4 Ir at 2.86–3.50 Å, 11 Ce at 3.38–3.91 Å
Ir ×6 at 0.1877 0.3755 0.7989; neighbours 9 Ce at 2.86–3.53 Å
Volume 268.8 Å³ per formula unit, formation energy -5.36 eV per formula unit

---

### K2HgPtH4C6N6O2
Space group P2_1/c (No. 14), 44 atoms in the conventional cell
Cell: a = 9.965 Å, b = 6.734 Å, c = 11.192 Å, β = 113.50 °
K ×4 at 0.9402 0.7386 0.3664; neighbours 2 O at 2.70 Å, 6 N at 2.82–3.61 Å
Hg ×2 at 0.5000 0.5000 0.0000; neighbours 2 C at 2.03 Å, 2 N at 2.81 Å
H ×4 at 0.7772 0.3776 0.3560; neighbours 1 O at 0.97 Å
H ×4 at 0.8851 0.2435 0.3300; neighbours 1 O at 0.97 Å
Pt ×2 at 0.5000 0.0000 0.0000; neighbours 4 C at 1.98 Å
C ×4 at 0.7089 0.0312 0.1177; neighbours 1 N at 1.16 Å, 1 Pt at 1.98 Å
C ×4 at 0.4412 0.0450 0.1477; neighbours 1 N at 1.17 Å, 1 Pt at 1.99 Å
C ×4 at 0.7119 0.5293 0.0237; neighbours 1 N at 1.16 Å, 1 Hg at 2.03 Å
N ×4 at 0.8315 0.0525 0.1863; neighbours 1 C at 1.16 Å, 2 K at 2.82–2.86 Å
N ×4 at 0.4016 0.0718 0.2314; neighbours 1 C at 1.17 Å, 1 Hg at 2.81 Å, 1 K at 3.33 Å
N ×4 at 0.8334 0.5502 0.0398; neighbours 1 C at 1.16 Å, 3 K at 2.93–3.61 Å
O ×4 at 0.8806 0.3507 0.3858; neighbours 2 H at 0.97 Å, 2 K at 2.70 Å
Volume 344.4 Å³ per formula unit, formation energy -6.46 eV per formula unit

---

### Pm2PtAu
Space group Fm-3m (No. 225), 16 atoms in the conventional cell
Cell: a = 7.146 Å
Pm ×8 at 0.7500 0.2500 0.7500; neighbours 4 Pt at 3.09 Å, 4 Au at 3.09 Å, 6 Pm at 3.57 Å
Pt ×4 at 0.0000 0.0000 0.0000; neighbours 8 Pm at 3.09 Å
Au ×4 at 0.5000 0.5000 0.5000; neighbours 8 Pm at 3.09 Å
Volume 91.2 Å³ per formula unit, formation energy -3.65 eV per formula unit

---

### Li2CuCr3O8
Space group P4_1 (No. 76), 56 atoms in the conventional cell
Cell: a = 8.258 Å, c = 8.091 Å
Li ×4 at 0.5033 0.2493 0.9991; neighbours 4 O at 1.95–1.98 Å
Li ×4 at 0.7518 0.9921 0.7519; neighbours 4 O at 1.92–1.99 Å
Cr ×4 at 0.6276 0.1287 0.3730; neighbours 6 O at 1.83–1.97 Å
Cr ×4 at 0.8805 0.1276 0.1203; neighbours 6 O at 1.76–1.96 Å
Cr ×4 at 0.6262 0.6227 0.8715; neighbours 6 O at 1.82–2.01 Å
Cu ×4 at 0.3769 0.1236 0.6270; neighbours 6 O at 1.95–2.35 Å
O ×4 at 0.6590 0.1576 0.6041; neighbours 2 Cr at 1.82–1.90 Å, 1 Li at 1.97 Å, 1 Cu at 2.35 Å
O ×4 at 0.4060 0.1367 0.3832; neighbours 2 Cr at 1.83–2.01 Å, 1 Li at 1.99 Å, 1 Cu at 1.99 Å
O ×4 at 0.1165 0.1384 0.1093; neighbours 1 Li at 1.92 Å, 3 Cr at 1.94 Å
O ×4 at 0.6448 0.1118 0.1389; neighbours 2 Cr at 1.90–1.96 Å, 1 Cu at 1.95 Å, 1 Li at 1.98 Å
O ×4 at 0.8930 0.1004 0.9045; neighbours 2 Cr at 1.76–1.96 Å, 1 Li at 1.92 Å, 1 Cu at 2.30 Å
O ×4 at 0.3549 0.1086 0.8727; neighbours 2 Cr at 1.88–1.97 Å, 1 Li at 1.97 Å, 1 Cu at 2.00 Å
O ×4 at 0.3919 0.6348 0.8800; neighbours 3 Cr at 1.94–1.96 Å, 1 Li at 1.95 Å
O ×4 at 0.6026 0.6366 0.1128; neighbours 2 Cr at 1.86–1.97 Å, 1 Li at 1.98 Å, 1 Cu at 1.99 Å
Volume 137.9 Å³ per formula unit, formation energy -26.81 eV per formula unit

---

### Sr2CdAs2
Space group Cmc2_1 (No. 36), 20 atoms in the conventional cell
Cell: a = 4.430 Å, b = 16.825 Å, c = 7.567 Å
*/

**Exercise**
One line before this contains "6.232". Quote it in full.

**Solution**
Cell: a = 9.981 Å, c = 6.232 Å